=====
## Crystal structures (calculated, ±1.2 kcal/mol per atom)

### Na2MgZnS3O12
Space group P1 (No. 1), 114 atoms in the conventional cell
Cell: a = 8.645 Å, b = 8.666 Å, c = 21.678 Å, α = 90.57 °, β = 90.15 °, γ = 119.91 °
Na: neighbours 6 to 8 O at 2.36–2.71 Å
Mg: neighbours 6 O at 1.98–2.12 Å
Zn: neighbours 6 O at 1.99–2.21 Å
S: neighbours 4 O at 1.45–1.49 Å
O: neighbours 1 S at 1.45–1.49 Å, 0 to 1 Mg at 1.98–2.12 Å, 0 to 2 Na at 2.36–2.71 Å, 0 to 1 Zn at 1.99–2.21 Å
Volume 234.6 Å³ per formula unit, formation energy -885 kcal/mol

---

### ZnCr2F12
Space group P-1 (No. 2), 15 atoms in the conventional cell
Cell: a = 4.853 Å, b = 5.155 Å, c = 8.463 Å, α = 105.45 °, β = 90.53 °, γ = 116.37 °
Zn ×1 at 0.5000 0.0000 0.5000; neighbours 6 F at 2.00–2.06 Å
Cr ×2 at 0.7645 0.4866 0.2362; neighbours 6 F at 1.68–1.85 Å
F ×2 at 0.9329 0.2576 0.2115; neighbours 1 Cr at 1.68 Å
F ×2 at 0.4277 0.2798 0.7000; neighbours 1 Cr at 1.81 Å, 1 Zn at 2.06 Å
F ×2 at 0.5068 0.2602 0.3607; neighbours 1 Cr at 1.85 Å, 1 Zn at 2.00 Å
F ×2 at 0.0058 0.2730 0.8674; neighbours 1 Cr at 1.71 Å
F ×2 at 0.4907 0.2694 0.0627; neighbours 1 Cr at 1.72 Å
F ×2 at 0.9565 0.2615 0.5721; neighbours 1 Cr at 1.85 Å, 1 Zn at 2.00 Å
Volume 180.9 Å³ per formula unit, formation energy -758 kcal/mol

---

### Rb2MnSO4F3
Space group P2_1/c (No. 14), 44 atoms in the conventional cell
Cell: a = 7.246 Å, b = 11.031 Å, c = 8.727 Å, β = 92.36 °
Rb ×4 at 0.7961 0.1898 0.8229; neighbours 6 O at 2.82–3.71 Å, 4 F at 2.84–3.05 Å
Rb ×4 at 0.3021 0.3098 0.6740; neighbours 4 F at 2.79–3.06 Å, 6 O at 2.80–3.61 Å
Mn ×2 at 0.5000 0.5000 0.0000; neighbours 4 F at 1.82–1.92 Å, 2 O at 2.12 Å
Mn ×2 at 0.0000 0.5000 0.0000; neighbours 4 F at 1.82–2.11 Å, 2 O at 1.95 Å
S ×4 at 0.7499 0.5008 0.6950; neighbours 4 O at 1.45–1.52 Å
O ×4 at 0.6729 0.4020 0.6029; neighbours 1 S at 1.45 Å, 3 Rb at 2.82–3.13 Å
O ×4 at 0.8356 0.5949 0.6057; neighbours 1 S at 1.45 Å, 3 Rb at 2.80–3.24 Å
O ×4 at 0.8941 0.4445 0.8039; neighbours 1 S at 1.52 Å, 1 Mn at 1.95 Å, 3 Rb at 2.90–3.71 Å
O ×4 at 0.3945 0.0566 0.7115; neighbours 1 S at 1.49 Å, 1 Mn at 2.12 Å, 3 Rb at 2.89–3.61 Å
F ×4 at 0.0214 0.3410 0.0550; neighbours 1 Mn at 1.82 Å, 3 Rb at 2.79–3.05 Å
F ×4 at 0.5267 0.1594 0.4538; neighbours 1 Mn at 1.82 Å, 3 Rb at 2.84–3.06 Å
F ×4 at 0.2596 0.0031 0.3989; neighbours 2 Mn at 1.92–2.11 Å, 2 Rb at 2.87–2.89 Å
Volume 174.3 Å³ per formula unit, formation energy -613 kcal/mol

---

### LiSr2Sn
Space group P4/mmm (No. 123), 4 atoms in the conventional cell
Cell: a = 5.640 Å, c = 4.103 Å
Sr ×2 at 0.5000 0.0000 0.5000; neighbours 4 Li at 3.49 Å, 4 Sn at 3.49 Å, 6 Sr at 3.99–4.10 Å
Li ×1 at 0.5000 0.5000 0.0000; neighbours 8 Sr at 3.49 Å
Sn ×1 at 0.0000 0.0000 0.0000; neighbours 8 Sr at 3.49 Å
Volume 130.5 Å³ per formula unit, formation energy -39 kcal/mol
Same arrangement of atoms: Y2HgTl, Ba2PdAu, Y2CdHg, Ca2HgTl

---

### Li4Mn3Fe2V3O16
Space group P1 (No. 1), 28 atoms in the conventional cell
Cell: a = 5.755 Å, b = 5.763 Å, c = 9.474 Å, α = 91.32 °, β = 90.99 °, γ = 119.24 °
Li ×1 at 0.3234 0.6688 0.8954; neighbours 4 O at 1.92–1.97 Å
Li ×1 at 0.0148 0.0041 0.9939; neighbours 4 O at 1.76–1.93 Å
Li ×1 at 0.9862 0.9945 0.4935; neighbours 4 O at 1.76–1.92 Å
Li ×1 at 0.6769 0.3364 0.3991; neighbours 4 O at 1.91–1.98 Å
Mn ×1 at 0.6780 0.8322 0.2051; neighbours 6 O at 1.87–2.21 Å, 2 V at 2.81–2.85 Å
Mn ×1 at 0.8272 0.6633 0.7094; neighbours 6 O at 1.89–2.22 Å
Mn ×1 at 0.8163 0.1654 0.7151; neighbours 6 O at 1.88–1.96 Å, 1 V at 2.84 Å
=====

Which lines further up have "mmm" in them? List them unchanged.

Space group P4/mmm (No. 123), 4 atoms in the conventional cell